How to choose a security question

Tips & tricks 5 mins
A person with question marks above his head.

You’ve probably been asked by online sites and services to add a security question to keep your online accounts safe. The choices are typically along the lines of “What street did you live on in the first grade?” or “What was your first home phone number?”

These days, there’s no shortage of sophisticated methods for authenticating your identity, including biometrics and USB security keys. However, security questions—an early, traditional method—are still around, whether they’re offered as an optional or compulsory layer of security. Gmail and numerous other popular services feature security questions as part of their account security.

Are security questions safe?

Security questions usually serve as one of several authentication methods; services and sites would not use this as the only method for accessing your account.

For example, a service might use a security question as the first layer of security, followed by a one-time code generated by an authenticator app on your phone.

Another instance where security questions are often used is to verify your identity before sending a link to your email to reset a forgotten password. Many sites simply send you the email without any verification, so the security question acts as an extra safeguard to the process.

On their own, security questions are not the safest authentication methods, because the answers are relatively easy to guess, when compared with a randomized, meaningless password. But security questions are rarely used on their own—and this makes them safe.

Should you set a security question?

Yes. Because an optional security question is used in combination with other authentication methods, you should opt to add it into the mix. This will only strengthen the security of your account.

There are ways to set a strong security question. This usually means one that has an answer memorable to you, so it should be real and won’t change over time—while also being unknowable to almost anyone else in the world.

That said, some security experts would argue that in our modern world, very few details about an individual are unknowable. Therefore, they recommend using security questions as a second password.

By creating an answer to your security question that’s impossible to guess because it’s not true and even random, you’d be keeping your account extremely safe—but at the risk of keeping yourself out, too, if you forget the answer.

Tips for choosing security questions

Avoid researchable or guessable security questions

Security questions are usually personal details about you. However, if you pick the ones that are easy to guess, you run the risk of someone you know—or even strangers—figuring out the answers through your social media profiles.

Some examples of security questions that many people might know the answer to:

  • When’s your birthday?
  • What’s your mother’s name?
  • Where did you attend high school?

+++
## Conformers of COCN(CCCc1cnon1)[C@H]1[C@H]2CC[C@H]2[C@H](S)C[C@@H]1C(N)=O, calculated (gas phase, atoms numbered as in the SMILES, hydrogens last, ±0.4 kJ/mol)

conformer	shape	energy above the lowest (kJ/mol)
1	C1-O2-C3-N4 179°; O2-C3-N4-C5 67°; C3-N4-C5-C6 72°; N4-C5-C6-C7 65°; C5-C6-C7-C8 68°; N4 on C13 equatorial; C15 on C14 axial; C16 on C17 axial; S19 on C18 equatorial; C22 on C21 equatorial; hydrogen bond N23-H···N12 2.16 Å	0.0
2	C1-O2-C3-N4 77°; O2-C3-N4-C5 68°; C3-N4-C5-C6 -147°; N4-C5-C6-C7 60°; C5-C6-C7-C8 -176°; N4 on C13 equatorial; C15 on C14 axial; C16 on C17 axial; S19 on C18 equatorial; C22 on C21 equatorial	16.9
3	C1-O2-C3-N4 -173°; O2-C3-N4-C5 -141°; C3-N4-C5-C6 73°; N4-C5-C6-C7 55°; C5-C6-C7-C8 176°; N4 on C13 equatorial; C15 on C14 axial; C16 on C17 axial; S19 on C18 equatorial; C22 on C21 equatorial; hydrogen bond N23-H···O2 2.09 Å	19.4
4	C1-O2-C3-N4 161°; O2-C3-N4-C5 89°; C3-N4-C5-C6 -69°; N4-C5-C6-C7 -85°; C5-C6-C7-C8 59°; N4 on C13 equatorial; C15 on C14 axial; C16 on C17 axial; S19 on C18 equatorial; C22 on C21 equatorial	28.1


Conformers of CCO[C@@]1(S(N)(=O)=O)CCc2c(OC)nc(C)nc2[C@@H]1S (computed, isolated molecules, atoms numbered as in the SMILES, hydrogens last, ±0.004 eV):

| conformer | shape | relative energy (eV) |
| --- | --- | --- |
| 1 | C1-C2-O3-C4 171°; C2-O3-C4-S5 -80°; O3-C4-S5-N6 -37°; C4-S5-N6-H27 65°; C11-C12-O13-C14 -178° | 0.000 |
| 2 | C1-C2-O3-C4 148°; C2-O3-C4-S5 -79°; O3-C4-S5-N6 -71°; C4-S5-N6-H27 -102°; C11-C12-O13-C14 180° | 0.016 |
| 3 | C1-C2-O3-C4 -168°; C2-O3-C4-S5 78°; O3-C4-S5-N6 163°; C4-S5-N6-H27 -126°; C11-C12-O13-C14 180° | 0.028 |
| 4 | C1-C2-O3-C4 -150°; C2-O3-C4-S5 -76°; O3-C4-S5-N6 166°; C4-S5-N6-H27 -139°; C11-C12-O13-C14 180° | 0.075 |
| 5 | C1-C2-O3-C4 141°; C2-O3-C4-S5 -82°; O3-C4-S5-N6 164°; C4-S5-N6-H27 -140°; C11-C12-O13-C14 180° | 0.085 |


# Computed geometry (gas phase, Å, at the energy minimum)

29
C12H12O4S
S -1.7969 -2.1899 0.7414
C -0.5942 0.3397 0.7077
C 2.7899 -0.0705 0.7697
H -0.3178 4.1683 -0.4914
H 2.6358 -0.5275 -3.0657
H 2.8060 0.0396 1.8442
C -0.4776 1.6220 0.3039
C -3.5159 -2.5890 0.7307
C 2.6770 -0.3903 -1.9946
H -3.5369 -3.6686 0.5974
C 1.5904 -0.3367 0.1318
O -2.9447 0.1488 1.1781
C 1.5143 -0.5077 -1.2442
O -1.2659 -2.4368 -0.5692
O 0.4577 -0.5040 0.9156
C 3.9488 0.0368 0.0059
C -1.5609 2.5498 0.0667
H -3.9604 -2.3082 1.6794
C -1.3258 3.8076 -0.3348
H 4.7933 -0.0317 -1.9658
H -2.5728 2.2116 0.2309
O -1.2056 -2.7797 1.9032
H 0.5647 -0.7500 -1.6997
H 0.5266 1.9824 0.1079
H -2.1368 4.4981 -0.5095
H 4.8912 0.2412 0.4935
C -1.8753 -0.3513 0.9409
C 3.8934 -0.1162 -1.3740
H -4.0016 -2.0878 -0.0999
SMILES: C=C/C=C(/Oc1ccccc1)C(=O)S(C)(=O)=O

27
C12H12O2S
H -4.2657 1.5130 -1.5434
H 2.7719 1.5032 3.2967
H 3.6141 2.7772 1.3435
C 2.1119 2.0098 0.0175
C 0.5446 0.4759 0.9784
C -2.7664 1.1626 -0.0971
C -3.8189 1.8170 -0.6062
H -4.2512 2.6652 -0.0974
H -2.3303 1.4769 0.8421
C 1.1766 0.5852 2.2122
C 0.9996 1.1829 -0.1258
O -0.8839 -2.1368 -2.1171
C -0.5343 -1.8113 -1.0041
H 1.4711 -3.4587 -2.2028
O -0.5550 -0.3590 0.9446
C 2.7537 2.1324 1.2419
C -1.1065 -0.6447 -0.2820
H -2.5738 -0.3183 -1.7008
C 2.2791 1.4166 2.3388
C 1.0734 -3.9292 -1.3091
C -2.1644 0.0268 -0.7600
H 2.4714 2.5602 -0.8404
H 0.4992 1.0962 -1.0791
H 0.1806 -4.4928 -1.5613
H 0.7966 0.0156 3.0478
S 0.6874 -2.6831 -0.0725
H 1.8191 -4.5826 -0.8646
SMILES: C=C/C=C(\Oc1ccccc1)C(=O)SC

17
C5H7BO3S
S 0.7813 2.3927 -0.4041
H 1.7296 2.1674 -1.3234
H -3.8903 -1.5174 -0.1159
B 2.3712 -0.3174 0.8055
+++
Back to the piece.

Customize your own security questions

If you have the option to create your own security questions, do so. Try to make them as tricky as possible by using an obscure and unusual personal detail. Let’s say you live in the U.S. but the first time you ever went fishing was in Thailand’s Ko Panyi village on a solo trip. “In what town did you go fishing for the first time?” would be a good question, unless you’ve posted about your trip on social media.

Use your security question more as a password

You might want to use your security question as a second password. There are a few ways to do this.

Add symbols and numbers to your answer. You can create a happy medium between an answer that is meaningful to you while also being hard to guess because of strange letters, numbers, and symbols inserted into the answer. Take a question above as an example; here’s how your answer could look:

Question: In what town did you go fishing for the first time?
Answer: K0 P@ny1 (Ko Panyi)

Use fake answers. Not telling the truth is sometimes vital for security. If you use false answers in your security questions, no amount of research will help hackers. The key is to remember your false answers by storing them somewhere safe.

Use a completely meaningless answer. Similar to a complex password, this will create the safest security question, but it will also be very difficult for you to remember.

Use different security questions and answers for different logins

Just as you shouldn’t use the same password twice, you shouldn’t use the same security question or answer repeatedly. As data breaches are increasingly common, hackers who get a hold of the security questions and answers that you used for one of your accounts will likely try them on your other accounts.

Best security questions (examples)

If you want to use a security question where the answer is real and memorable to you but still hard for other people to know, here are a few to consider. Choose one where the answer is obscure.

  • What is your oldest cousin’s middle name? (Don’t use this one if you and your cousin are very close and have plenty of mutual friends.)
  • In what city did your parents meet? (A question like this is good because it requires two layers of knowledge—who your parents are, followed by where they met.)
  • What was the last name of your third grade teacher? (This one is good because it goes so far back even people who were in your class might not remember.)
  • What is the name of a college you applied to but didn’t attend? (Or similar—best to ask a question where there is only one answer.)
  • Who was your first kiss? (A good one if the person is completely out of your life.)

Other ways to make your accounts more secure

Security questions have long been a measure of account protection, but they have had their day. While some websites or services still make security questions compulsory, they shouldn’t be your main line of defense for your account security.

Here are other ways to safeguard your online accounts:

  1. Use unique, strong passwords for all your accounts. Use a password manager to store all your logins.
  2. Add other account recovery options, such as your phone number or email address.
  3. Turn on 2-step authentication.
  4. Avoid phishing scams, which manipulate you into giving up your personal information.